**Material**
~~~
# Crystal structures of ErSi (calculated, machine-learned potential, ±1.3 kJ/mol)

1) Pnma, 41.0 Å³ per formula unit, relative energy 0.7 kJ/mol; a = 7.741 Å, b = 3.791 Å, c = 5.581 Å
   Er (0.679, 0.250, 0.384): 7 Si at 2.89–3.10 Å, 10 Er at 3.55–4.15 Å
   Si (0.539, 0.250, 0.869): 2 Si at 2.47 Å, 7 Er at 2.89–3.10 Å
2) Cmcm, 41.0 Å³ per formula unit, relative energy 0.0 kJ/mol; a = 4.177 Å, b = 10.350 Å, c = 3.793 Å
   Er (0.000, 0.359, 0.250): 7 Si at 2.90–3.07 Å, 10 Er at 3.48–4.18 Å
   Si (0.000, 0.077, 0.250): 2 Si at 2.48 Å, 7 Er at 2.90–3.07 Å

---

# Relaxed crystal structure (±5 kJ/mol per atom)

Er5Si4
Space group Pnma (No. 62), 36 atoms in the conventional cell
Cell: a = 7.263 Å, b = 14.336 Å, c = 7.559 Å
Er ×8 at 0.6791 0.3770 0.1786; neighbours 6 Si at 2.80–2.97 Å, 10 Er at 3.34–3.99 Å
Er ×8 at 0.4781 0.5961 0.3188; neighbours 7 Si at 2.97–3.52 Å, 11 Er at 3.45–4.41 Å
Er ×4 at 0.1514 0.7500 0.4892; neighbours 6 Si at 2.85–3.22 Å, 8 Er at 3.34–3.49 Å
Si ×8 at 0.3486 0.4602 0.0288; neighbours 1 Si at 2.52 Å, 8 Er at 2.80–3.52 Å
Si ×4 at 0.2702 0.7500 0.1282; neighbours 1 Si at 2.50 Å, 8 Er at 2.86–3.09 Å
Si ×4 at 0.5248 0.7500 0.6031; neighbours 1 Si at 2.50 Å, 8 Er at 2.85–3.22 Å
Volume 196.8 Å³ per formula unit, formation energy -723 kJ/mol

---

# Relaxed crystal structures (±1.2 kcal/mol per atom)

### ErSi2
Space group I4_1/amd (No. 141), 12 atoms in the conventional cell, origin choice 2
Cell: a = 3.864 Å, c = 14.786 Å
Er ×4 at 0.5000 0.2500 0.6250; neighbours 12 Si at 2.98–3.16 Å, 8 Er at 3.86–4.17 Å
Si ×8 at 0.0000 0.7500 0.5440; neighbours 3 Si at 2.33–2.39 Å, 6 Er at 2.98–3.16 Å
Volume 55.2 Å³ per formula unit, formation energy -37 kcal/mol

### SbN3Cl4
Space group P2_1/c (No. 14), 32 atoms in the conventional cell
Cell: a = 7.891 Å, b = 9.183 Å, c = 12.304 Å, β = 125.93 °
Sb ×4 at 0.9509 0.3125 0.0115; neighbours 2 N at 2.18 Å, 4 Cl at 2.31–2.33 Å
N ×4 at 0.3906 0.5024 0.3487; neighbours 1 N at 1.12 Å
N ×4 at 0.7506 0.4910 0.7585; neighbours 2 N at 1.12–1.25 Å
N ×4 at 0.0878 0.5156 0.1240; neighbours 1 N at 1.25 Å, 2 Sb at 2.18 Å
Cl ×4 at 0.2730 0.2597 0.0534; neighbours 1 Sb at 2.33 Å
Cl ×4 at 0.0485 0.3088 0.7056; neighbours 1 Sb at 2.32 Å
Cl ×4 at 0.7869 0.3624 0.3450; neighbours 1 Sb at 2.31 Å
Cl ×4 at 0.6323 0.3802 0.9685; neighbours 1 Sb at 2.33 Å
Volume 180.5 Å³ per formula unit, formation energy -27 kcal/mol

### TmNiSn
Space group Pnma (No. 62), 12 atoms in the conventional cell
Cell: a = 6.977 Å, b = 4.411 Å, c = 7.558 Å
Tm ×4 at 0.4884 0.7500 0.7038; neighbours 6 Ni at 2.96–3.23 Å, 6 Sn at 3.07–3.16 Å, 6 Tm at 3.56–4.41 Å
Ni ×4 at 0.7010 0.7500 0.0841; neighbours 4 Sn at 2.56–2.75 Å, 6 Tm at 2.96–3.23 Å
Sn ×4 at 0.8072 0.7500 0.4129; neighbours 4 Ni at 2.56–2.75 Å, 6 Tm at 3.07–3.16 Å
Volume 58.1 Å³ per formula unit, formation energy -54 kcal/mol

### Ca2Sb2S5
Space group P2_1/c (No. 14), 36 atoms in the conventional cell
Cell: a = 14.965 Å, b = 5.662 Å, c = 11.315 Å, β = 111.15 °
Ca ×4 at 0.3334 0.2694 0.1671; neighbours 7 S at 2.86–2.98 Å
Ca ×4 at 0.8939 0.7196 0.6925; neighbours 6 S at 2.78–2.87 Å
Sb ×4 at 0.6148 0.1606 0.0532; neighbours 3 S at 2.43–2.54 Å
Sb ×4 at 0.8754 0.2450 0.4276; neighbours 3 S at 2.44–2.46 Å
S ×4 at 0.7010 0.2697 0.3402; neighbours 1 Sb at 2.44 Å, 2 Ca at 2.87 Å
S ×4 at 0.1206 0.3112 0.0632; neighbours 1 Sb at 2.46 Å, 3 Ca at 2.85–2.98 Å
S ×4 at 0.3053 0.2801 0.4041; neighbours 1 Sb at 2.43 Å, 3 Ca at 2.78–2.87 Å
~~~

**Request**
Repeat everything further up word for word.

**Reply**
# Crystal structures of ErSi (calculated, machine-learned potential, ±1.3 kJ/mol)

1) Pnma, 41.0 Å³ per formula unit, relative energy 0.7 kJ/mol; a = 7.741 Å, b = 3.791 Å, c = 5.581 Å
   Er (0.679, 0.250, 0.384): 7 Si at 2.89–3.10 Å, 10 Er at 3.55–4.15 Å
   Si (0.539, 0.250, 0.869): 2 Si at 2.47 Å, 7 Er at 2.89–3.10 Å
2) Cmcm, 41.0 Å³ per formula unit, relative energy 0.0 kJ/mol; a = 4.177 Å, b = 10.350 Å, c = 3.793 Å
   Er (0.000, 0.359, 0.250): 7 Si at 2.90–3.07 Å, 10 Er at 3.48–4.18 Å
   Si (0.000, 0.077, 0.250): 2 Si at 2.48 Å, 7 Er at 2.90–3.07 Å

---

# Relaxed crystal structure (±5 kJ/mol per atom)

Er5Si4
Space group Pnma (No. 62), 36 atoms in the conventional cell
Cell: a = 7.263 Å, b = 14.336 Å, c = 7.559 Å
Er ×8 at 0.6791 0.3770 0.1786; neighbours 6 Si at 2.80–2.97 Å, 10 Er at 3.34–3.99 Å
Er ×8 at 0.4781 0.5961 0.3188; neighbours 7 Si at 2.97–3.52 Å, 11 Er at 3.45–4.41 Å
Er ×4 at 0.1514 0.7500 0.4892; neighbours 6 Si at 2.85–3.22 Å, 8 Er at 3.34–3.49 Å
Si ×8 at 0.3486 0.4602 0.0288; neighbours 1 Si at 2.52 Å, 8 Er at 2.80–3.52 Å
Si ×4 at 0.2702 0.7500 0.1282; neighbours 1 Si at 2.50 Å, 8 Er at 2.86–3.09 Å
Si ×4 at 0.5248 0.7500 0.6031; neighbours 1 Si at 2.50 Å, 8 Er at 2.85–3.22 Å
Volume 196.8 Å³ per formula unit, formation energy -723 kJ/mol

---

# Relaxed crystal structures (±1.2 kcal/mol per atom)

### ErSi2
Space group I4_1/amd (No. 141), 12 atoms in the conventional cell, origin choice 2
Cell: a = 3.864 Å, c = 14.786 Å
Er ×4 at 0.5000 0.2500 0.6250; neighbours 12 Si at 2.98–3.16 Å, 8 Er at 3.86–4.17 Å
Si ×8 at 0.0000 0.7500 0.5440; neighbours 3 Si at 2.33–2.39 Å, 6 Er at 2.98–3.16 Å
Volume 55.2 Å³ per formula unit, formation energy -37 kcal/mol

### SbN3Cl4
Space group P2_1/c (No. 14), 32 atoms in the conventional cell
Cell: a = 7.891 Å, b = 9.183 Å, c = 12.304 Å, β = 125.93 °
Sb ×4 at 0.9509 0.3125 0.0115; neighbours 2 N at 2.18 Å, 4 Cl at 2.31–2.33 Å
N ×4 at 0.3906 0.5024 0.3487; neighbours 1 N at 1.12 Å
N ×4 at 0.7506 0.4910 0.7585; neighbours 2 N at 1.12–1.25 Å
N ×4 at 0.0878 0.5156 0.1240; neighbours 1 N at 1.25 Å, 2 Sb at 2.18 Å
Cl ×4 at 0.2730 0.2597 0.0534; neighbours 1 Sb at 2.33 Å
Cl ×4 at 0.0485 0.3088 0.7056; neighbours 1 Sb at 2.32 Å
Cl ×4 at 0.7869 0.3624 0.3450; neighbours 1 Sb at 2.31 Å
Cl ×4 at 0.6323 0.3802 0.9685; neighbours 1 Sb at 2.33 Å
Volume 180.5 Å³ per formula unit, formation energy -27 kcal/mol

### TmNiSn
Space group Pnma (No. 62), 12 atoms in the conventional cell
Cell: a = 6.977 Å, b = 4.411 Å, c = 7.558 Å
Tm ×4 at 0.4884 0.7500 0.7038; neighbours 6 Ni at 2.96–3.23 Å, 6 Sn at 3.07–3.16 Å, 6 Tm at 3.56–4.41 Å
Ni ×4 at 0.7010 0.7500 0.0841; neighbours 4 Sn at 2.56–2.75 Å, 6 Tm at 2.96–3.23 Å
Sn ×4 at 0.8072 0.7500 0.4129; neighbours 4 Ni at 2.56–2.75 Å, 6 Tm at 3.07–3.16 Å
Volume 58.1 Å³ per formula unit, formation energy -54 kcal/mol

### Ca2Sb2S5
Space group P2_1/c (No. 14), 36 atoms in the conventional cell
Cell: a = 14.965 Å, b = 5.662 Å, c = 11.315 Å, β = 111.15 °
Ca ×4 at 0.3334 0.2694 0.1671; neighbours 7 S at 2.86–2.98 Å
Ca ×4 at 0.8939 0.7196 0.6925; neighbours 6 S at 2.78–2.87 Å
Sb ×4 at 0.6148 0.1606 0.0532; neighbours 3 S at 2.43–2.54 Å
Sb ×4 at 0.8754 0.2450 0.4276; neighbours 3 S at 2.44–2.46 Å
S ×4 at 0.7010 0.2697 0.3402; neighbours 1 Sb at 2.44 Å, 2 Ca at 2.87 Å
S ×4 at 0.1206 0.3112 0.0632; neighbours 1 Sb at 2.46 Å, 3 Ca at 2.85–2.98 Å
S ×4 at 0.3053 0.2801 0.4041; neighbours 1 Sb at 2.43 Å, 3 Ca at 2.78–2.87 Å